Crystal structures (calculated, machine-learned potential, ±5 kJ/mol per atom)

NbTeCl9
Space group C2/c (No. 15), 88 atoms in the conventional cell
Cell: a = 21.383 Å, b = 6.154 Å, c = 18.972 Å, β = 105.72 °
Nb ×8 at 0.1493 0.7138 0.8776; neighbours 6 Cl at 2.27–2.48 Å
Te ×8 at 0.0796 0.8078 0.6581; neighbours 5 Cl at 2.29–2.87 Å
Cl ×8 at 0.0861 0.9961 0.7981; neighbours 1 Nb at 2.45 Å, 1 Te at 2.87 Å
Cl ×8 at 0.4545 0.9597 0.1394; neighbours 1 Nb at 2.41 Å
Cl ×8 at 0.2994 0.0803 0.0603; neighbours 1 Nb at 2.27 Å
Cl ×8 at 0.1783 0.9740 0.6724; neighbours 1 Te at 2.29 Å
Cl ×8 at 0.0890 0.6064 0.5579; neighbours 1 Te at 2.32 Å
Cl ×8 at 0.3614 0.6097 0.0213; neighbours 1 Nb at 2.27 Å
Cl ×8 at 0.0231 0.0933 0.5905; neighbours 1 Te at 2.31 Å
Cl ×8 at 0.3476 0.9828 0.2358; neighbours 1 Nb at 2.48 Å, 1 Te at 2.82 Å
Cl ×8 at 0.2594 0.6025 0.1279; neighbours 1 Nb at 2.28 Å
Volume 300.4 Å³ per formula unit, formation energy -1138 kJ/mol

---

TmH3O3
Space group P2_1/c (No. 14), 56 atoms in the conventional cell
Cell: a = 10.161 Å, b = 5.839 Å, c = 13.877 Å, β = 130.44 °
Tm ×4 at 0.8438 0.4069 0.8427; neighbours 6 O at 2.15–2.28 Å
Tm ×4 at 0.3390 0.4145 0.8413; neighbours 6 O at 2.19–2.28 Å
H ×4 at 0.2858 0.6339 0.9950; neighbours 1 O at 0.97 Å
H ×4 at 0.0401 0.7996 0.9255; neighbours 1 O at 0.97 Å
H ×4 at 0.7313 0.8198 0.8819; neighbours 1 O at 0.96 Å
H ×4 at 0.2898 0.9646 0.9023; neighbours 1 O at 0.97 Å
H ×4 at 0.4909 0.7014 0.7747; neighbours 1 O at 0.97 Å
H ×4 at 0.0205 0.0821 0.8086; neighbours 1 O at 0.97 Å
O ×4 at 0.6189 0.3749 0.0054; neighbours 1 H at 0.97 Å, 2 Tm at 2.22–2.25 Å
O ×4 at 0.0730 0.6498 0.9654; neighbours 1 H at 0.97 Å, 2 Tm at 2.24–2.28 Å
O ×4 at 0.6931 0.7177 0.8138; neighbours 1 H at 0.96 Å, 2 Tm at 2.24–2.27 Å
O ×4 at 0.2272 0.0757 0.8342; neighbours 1 H at 0.97 Å, 2 Tm at 2.25–2.28 Å
O ×4 at 0.3851 0.6972 0.7625; neighbours 1 H at 0.97 Å, 2 Tm at 2.15–2.19 Å
O ×4 at 0.9240 0.0814 0.8079; neighbours 1 H at 0.97 Å, 2 Tm at 2.24–2.28 Å
Volume 78.3 Å³ per formula unit, formation energy -1431 kJ/mol

---

CsCaH2P3O10
Space group P2_1/c (No. 14), 68 atoms in the conventional cell
Cell: a = 9.033 Å, b = 12.244 Å, c = 9.771 Å, β = 116.59 °
Cs ×4 at 0.5620 0.7031 0.0437; neighbours 11 O at 3.03–4.04 Å
Ca ×4 at 0.0882 0.8960 0.2730; neighbours 6 O at 2.25–2.42 Å
P ×4 at 0.5978 0.0215 0.8407; neighbours 4 O at 1.48–1.61 Å
P ×4 at 0.1836 0.8857 0.8641; neighbours 4 O at 1.48–1.61 Å
P ×4 at 0.2368 0.4840 0.1417; neighbours 4 O at 1.48–1.60 Å
H ×4 at 0.0742 0.2666 0.0008; neighbours 1 O at 0.97 Å
H ×4 at 0.1817 0.1624 0.0316; neighbours 1 O at 0.97 Å
O ×4 at 0.3904 0.0992 0.1582; neighbours 1 P at 1.48 Å, 2 Cs at 3.03–3.27 Å
O ×4 at 0.3167 0.9126 0.2300; neighbours 1 P at 1.48 Å, 1 Ca at 2.29 Å, 1 Cs at 3.20 Å
O ×4 at 0.3541 0.9346 0.9906; neighbours 2 P at 1.60 Å, 1 Cs at 3.31 Å
O ×4 at 0.1853 0.7337 0.3867; neighbours 1 P at 1.48 Å, 1 Ca at 2.25 Å, 1 Cs at 3.14 Å
O ×4 at 0.9574 0.4513 0.6439; neighbours 1 P at 1.48 Å, 1 Ca at 2.27 Å
O ×4 at 0.7870 0.0948 0.2844; neighbours 2 P at 1.60 Å
O ×4 at 0.7445 0.0132 0.4970; neighbours 1 P at 1.48 Å, 1 Ca at 2.35 Å, 2 Cs at 3.26–3.50 Å
O ×4 at 0.8888 0.5984 0.8681; neighbours 1 P at 1.49 Å, 1 Ca at 2.37 Å, 1 Cs at 4.04 Å
O ×4 at 0.4092 0.4370 0.2678; neighbours 2 P at 1.60 Å, 2 Cs at 3.35–3.60 Å
O ×4 at 0.0991 0.2937 0.4500; neighbours 2 H at 0.97 Å, 1 Ca at 2.42 Å, 1 Cs at 3.23 Å
Volume 241.6 Å³ per formula unit, formation energy -4060 kJ/mol

---

Ni3OF5

How many lines above contain "Cell"?

3